# Request
Count the lines further down that hold "chlorides".

# Material
Relaxed crystal structures (computed, machine-learned potential, ±0.05 eV per atom)

### Dy2P4O13
Space group P2_1/c (No. 14), 76 atoms in the conventional cell
Cell: a = 9.239 Å, b = 8.694 Å, c = 13.931 Å, β = 108.95 °
Dy ×4 at 0.4719 0.0177 0.2759
Dy ×4 at 0.0573 0.9767 0.2788
P ×4 at 0.2892 0.7755 0.0572
P ×4 at 0.2269 0.2625 0.1670
P ×4 at 0.2742 0.6988 0.3447
P ×4 at 0.9601 0.7650 0.0472
O ×4 at 0.3819 0.6317 0.0825
O ×4 at 0.3237 0.8945 0.1376
O ×4 at 0.3942 0.2943 0.1823
O ×4 at 0.3653 0.5921 0.3034
O ×4 at 0.3101 0.6471 0.4604
O ×4 at 0.1134 0.7289 0.0211
O ×4 at 0.2294 0.1353 0.2432
O ×4 at 0.3114 0.8705 0.3444
O ×4 at 0.1538 0.1824 0.0587
O ×4 at 0.1328 0.3992 0.1713
O ×4 at 0.9843 0.9002 0.1159
O ×4 at 0.1008 0.6890 0.2941
O ×4 at 0.0959 0.1205 0.4204
Volume 264.6 Å³ per formula unit, formation energy -56.99 eV per formula unit

### Na4RuH20N2S4O18
Space group P2_1/c (No. 14), 98 atoms in the conventional cell
Cell: a = 9.432 Å, b = 6.272 Å, c = 16.256 Å, β = 100.50 °
Na ×4 at 0.5339 0.6187 0.7306
Na ×4 at 0.1148 0.3595 0.7849
H ×4 at 0.3993 0.3788 0.5375
H ×4 at 0.2786 0.2843 0.4616
H ×4 at 0.4261 0.3892 0.4407
H ×4 at 0.8177 0.1498 0.5445
H ×4 at 0.8400 0.3842 0.6999
H ×4 at 0.8204 0.4684 0.7863
H ×4 at 0.1710 0.2617 0.6260
H ×4 at 0.2099 0.4972 0.6327
H ×4 at 0.0130 0.2904 0.9459
H ×4 at 0.0197 0.0785 0.9015
Ru ×2 at 0.5000 0.0000 0.5000
S ×4 at 0.6269 0.1130 0.6294
S ×4 at 0.6735 0.1180 0.4265
N ×4 at 0.3873 0.2959 0.4828
O ×4 at 0.5644 0.3073 0.6612
O ×4 at 0.6288 0.9390 0.6929
O ×4 at 0.7854 0.1621 0.6300
O ×4 at 0.8291 0.1278 0.4836
O ×4 at 0.7018 0.9739 0.3591
O ×4 at 0.6447 0.3356 0.3927
O ×4 at 0.8788 0.4867 0.7434
O ×4 at 0.1332 0.3984 0.6397
O ×4 at 0.0715 0.2123 0.9132
Volume 472.7 Å³ per formula unit, formation energy -61.06 eV per formula unit

### Re3Ni2P5
Space group Imm2 (No. 44), 40 atoms in the conventional cell
Cell: a = 3.118 Å, b = 5.790 Å, c = 30.056 Å
Re ×2 at 0.5000 0.0000 0.2981
Re ×2 at 0.0000 0.5000 0.3992
Re ×2 at 0.0000 0.5000 0.0027
Re ×2 at 0.5000 0.0000 0.1003
Re ×2 at 0.0000 0.5000 0.1996
Re ×2 at 0.0000 0.0000 0.3839
Ni ×2 at 0.5000 0.5000 0.4795
Ni ×2 at 0.5000 0.5000 0.0816
Ni ×2 at 0.0000 0.0000 0.1786
Ni ×2 at 0.5000 0.5000 0.2779
P ×4 at 0.0000 0.2037 0.0549
P ×4 at 0.5000 0.7044 0.1541
P ×4 at 0.0000 0.2083 0.2541
P ×4 at 0.5000 0.7167 0.3558
P ×4 at 0.0000 0.2079 0.4554
Volume 135.6 Å³ per formula unit, formation energy -1.92 eV per formula unit

-----

## SnCl4 with chlorides of the alkali metals (calculated, ±6 kJ/mol)

element  reaction                   energy per formula unit of product (kJ/mol)
K        2 KCl + SnCl4 → K2SnCl6    -83
Rb       2 RbCl + SnCl4 → Rb2SnCl6  -118
Cs       2 CsCl + SnCl4 → Cs2SnCl6  -146

* * *

## SnCl2 with chlorides of the alkali metals (±0.06 eV)

element: Na, K, Cs
reaction: NaCl + 2 SnCl2 → NaSn2Cl5, KCl + 2 SnCl2 → KSn2Cl5, CsCl + 2 SnCl2 → CsSn2Cl5
reaction energy per formula unit formed (eV): -0.02, -0.18, -0.40
change in volume (%): 4.9, -0.3, 7.2

# Reply
2